[Data]
<<<
Conformers (computed, gas phase, atoms numbered as in the SMILES, hydrogens last, ±0.004 eV)

**FC(F)(F)c1cc(C2CC2)on1**

conformer,shape,energy above the lowest (eV)
1,F1-C2-C5-C6 -54°; C6-C7-C8-C9 8°,0.000
2,F1-C2-C5-C6 119°; C6-C7-C8-C9 35°,0.017

**CCO[C@H]1[C@H](N)[C@H](Sc2cccs2)CC[C@H]1[N+](=O)[O-]**

conformer,shape,energy above the lowest (eV)
1,C1-C2-O3-C4 -178°; C2-O3-C4-C5 99°; C4-C5-N6-H27 -171°; C5-C7-S8-C9 174°; C7-S8-C9-C10 106°; O3 on C4 axial; N6 on C5 axial; S8 on C7 equatorial; N17 on C16 equatorial,0.000
2,C1-C2-O3-C4 -178°; C2-O3-C4-C5 88°; C4-C5-N6-H27 -77°; C5-C7-S8-C9 58°; C7-S8-C9-C10 -116°; O3 on C4 axial; N6 on C5 axial; S8 on C7 equatorial; N17 on C16 equatorial,0.013
3,C1-C2-O3-C4 -177°; C2-O3-C4-C5 97°; C4-C5-N6-H27 -176°; C5-C7-S8-C9 -72°; C7-S8-C9-C10 111°; O3 on C4 axial; N6 on C5 axial; S8 on C7 equatorial; N17 on C16 equatorial,0.035

**CCO[C@H]1[C@@H](N)[C@H](Sc2cccs2)CC[C@H]1[N+](=O)[O-]**

conformer,shape,energy above the lowest (eV)
1,C1-C2-O3-C4 -83°; C2-O3-C4-C5 138°; C4-C5-N6-H27 57°; C5-C7-S8-C9 -64°; C7-S8-C9-C10 86°; O3 on C4 axial; N6 on C5 equatorial; S8 on C7 equatorial; N17 on C16 equatorial,0.000
2,C1-C2-O3-C4 81°; C2-O3-C4-C5 110°; C4-C5-N6-H27 66°; C5-C7-S8-C9 -67°; C7-S8-C9-C10 -92°; O3 on C4 axial; N6 on C5 equatorial; S8 on C7 equatorial; N17 on C16 equatorial,0.013
3,C1-C2-O3-C4 -180°; C2-O3-C4-C5 131°; C4-C5-N6-H27 63°; C5-C7-S8-C9 171°; C7-S8-C9-C10 -79°; O3 on C4 axial; N6 on C5 equatorial; S8 on C7 equatorial; N17 on C16 equatorial,0.036
4,C1-C2-O3-C4 180°; C2-O3-C4-C5 133°; C4-C5-N6-H27 -178°; C5-C7-S8-C9 103°; C7-S8-C9-C10 -107°; O3 on C4 axial; N6 on C5 equatorial; S8 on C7 equatorial; N17 on C16 equatorial,0.055
5,C1-C2-O3-C4 82°; C2-O3-C4-C5 111°; C4-C5-N6-H27 -175°; C5-C7-S8-C9 173°; C7-S8-C9-C10 -79°; O3 on C4 axial; N6 on C5 equatorial; S8 on C7 equatorial; N17 on C16 equatorial,0.077

* * *

Distorted molecules, computed positions (Å) and forces (eV/Å, ±0.009). Atoms in the order of the SMILES, hydrogens last

N#C[C@@](N)(C[N+](=O)[O-])c1ccc(C(F)(F)F)cc1:

Energy above the relaxed shape: 0.180 eV

atom x y z Fx Fy Fz
N1 -2.859 -0.558 2.241 -0.024 -0.023 0.038
C2 -2.307 -0.072 1.349 0.035 0.029 -0.039
C3 -1.593 0.527 0.195 -0.019 -0.133 0.040
N4 -2.369 0.487 -1.032 -0.312 -2.824 -1.006
C5 -1.221 1.975 0.528 -0.009 0.013 -0.071
N6 -2.382 2.876 0.833 0.020 0.008 0.024
O7 -2.090 3.979 1.255 0.001 0.006 0.000
O8 -3.516 2.468 0.636 -0.017 -0.013 -0.014
C9 -0.262 -0.198 -0.013 0.020 0.003 0.006
C10 0.357 -0.891 1.024 -0.013 0.020 -0.001
C11 1.596 -1.488 0.825 0.013 -0.011 -0.035
C12 2.215 -1.394 -0.414 -0.005 0.002 0.037
C13 3.571 -1.999 -0.630 -0.022 -0.034 -0.011
F14 3.821 -2.989 0.231 0.000 0.016 -0.004
F15 4.542 -1.089 -0.476 0.018 0.013 0.006
F16 3.699 -2.497 -1.864 0.003 0.003 0.002
C17 1.604 -0.702 -1.454 0.008 -0.014 0.011
C18 0.369 -0.103 -1.254 -0.020 0.006 0.032
H19 -2.533 -0.570 -1.340 0.406 3.029 0.981
H20 -3.272 0.915 -0.874 -0.082 -0.098 0.006
H21 -0.723 2.422 -0.329 -0.006 -0.004 0.014
H22 -0.573 2.032 1.398 0.004 0.000 0.010
H23 -0.130 -0.983 1.985 -0.004 -0.003 0.004
H24 2.068 -2.034 1.628 0.004 -0.002 0.002
H25 2.087 -0.638 -2.418 0.008 0.004 -0.020
H26 -0.117 0.427 -2.059 -0.009 0.008 -0.013

OC[C@@H]1N[C@H]1[C@H]1CO1:

Energy above the relaxed shape: 0.344 eV

atom x y z Fx Fy Fz
O1 0.626 -1.385 2.405 0.352 2.229 0.425
C2 1.169 -1.728 1.135 -0.344 -0.496 1.112
C3 0.788 -0.697 0.145 0.594 -0.725 -2.256
N4 0.678 0.641 0.642 0.627 2.119 -0.822
>>>

[Task]
Give each line further up that contains "C4-C5-N6-H27".

[Answer]
1,C1-C2-O3-C4 -178°; C2-O3-C4-C5 99°; C4-C5-N6-H27 -171°; C5-C7-S8-C9 174°; C7-S8-C9-C10 106°; O3 on C4 axial; N6 on C5 axial; S8 on C7 equatorial; N17 on C16 equatorial,0.000
2,C1-C2-O3-C4 -178°; C2-O3-C4-C5 88°; C4-C5-N6-H27 -77°; C5-C7-S8-C9 58°; C7-S8-C9-C10 -116°; O3 on C4 axial; N6 on C5 axial; S8 on C7 equatorial; N17 on C16 equatorial,0.013
3,C1-C2-O3-C4 -177°; C2-O3-C4-C5 97°; C4-C5-N6-H27 -176°; C5-C7-S8-C9 -72°; C7-S8-C9-C10 111°; O3 on C4 axial; N6 on C5 axial; S8 on C7 equatorial; N17 on C16 equatorial,0.035
1,C1-C2-O3-C4 -83°; C2-O3-C4-C5 138°; C4-C5-N6-H27 57°; C5-C7-S8-C9 -64°; C7-S8-C9-C10 86°; O3 on C4 axial; N6 on C5 equatorial; S8 on C7 equatorial; N17 on C16 equatorial,0.000
2,C1-C2-O3-C4 81°; C2-O3-C4-C5 110°; C4-C5-N6-H27 66°; C5-C7-S8-C9 -67°; C7-S8-C9-C10 -92°; O3 on C4 axial; N6 on C5 equatorial; S8 on C7 equatorial; N17 on C16 equatorial,0.013
3,C1-C2-O3-C4 -180°; C2-O3-C4-C5 131°; C4-C5-N6-H27 63°; C5-C7-S8-C9 171°; C7-S8-C9-C10 -79°; O3 on C4 axial; N6 on C5 equatorial; S8 on C7 equatorial; N17 on C16 equatorial,0.036
4,C1-C2-O3-C4 180°; C2-O3-C4-C5 133°; C4-C5-N6-H27 -178°; C5-C7-S8-C9 103°; C7-S8-C9-C10 -107°; O3 on C4 axial; N6 on C5 equatorial; S8 on C7 equatorial; N17 on C16 equatorial,0.055
5,C1-C2-O3-C4 82°; C2-O3-C4-C5 111°; C4-C5-N6-H27 -175°; C5-C7-S8-C9 173°; C7-S8-C9-C10 -79°; O3 on C4 axial; N6 on C5 equatorial; S8 on C7 equatorial; N17 on C16 equatorial,0.077

One thing that you will need to out for is even when you that physical training to earnings. Avoid opting to pay more rrn comparison to the value belonging to the vehicle. Should get not lessen your auto insurance quotes additionally will you wasting profit in the outlook. You will usually be warned by many of the if you decide to do opt with the higher value than the vehicle.
Do investigation on exceptionally cheap car insurance quotation. The cheapest plan risk turning out to the best one, on the other hand always. Investigation of the insurance policy and what terms and types of conditions their insurance contains important before you sign high. You don’t want uncover out energized way that you have been not actually covered in case of something unforeseen.
You want to know line of credit get a for your organization. But you can get an at home equity type of credit an individual don’t to help go through underwriting attending the bank to obtain a business loan (it’s tough to obtain a loan if company is is down,) and you would money sudden. You can cash from cash value of the policy. An individual do this, make sure you possess a source of funds to pay for this yet again. The last thing you in order to do is invade an insurance policy’s cash value that took years build up up, and simply not have a strategy for repaying it. That would often be a major buzz kill. Today’s rates to loan on cover right now are approximately 6-8%.

Another thing that you will do decrease your premiums is because of this buy a sports automobile. Whether you buy an older or a real speedster, your premiums is actually going to much compared to someone who drives a station charrette. So even if get a 15 year old MR2, prepare to pay exorbitant Insurance premiums. May because sports cars are awesome and then they go promptly. They also cause car accidents which the Insurance companies hate.
Try to work out how much insurance coverage you demand. Unfortunately the price for homeowner’s insurance is often very high. Possibilities however some tricks that will help you save hard earned cash. Keep in mind that if you are living in a high-risk area you compensates more investment. In this case you may need to purchase premium insurance.
Be the perfect driver. Good drivers are rewarded with low cost insurance, given insurers will think they’re less only going to be involved in road foresee. It takes a while before you can make the trustworthiness of a good driver. Period drivers might need to contend higher premiums or even her car insurance. If Annuities Fresno CA deals in the future, drive in a way that you won’t end up being chased by the cops while traveling.
Notify car insurance business as soon as you modify your company. Be certain to cancel your outdated routine. Do the matching day, however, not cancel your old policy till we’ve a new contract. Many . essential this could be fined because of not having to your insurance cope. Most auto insurers specify within contract a person can simply can terminate your policy any kind of time time merely fewer like, informing the business in writing the time of day that knowing to terminate the contract and / or place make phone manner.
Another involving insurance is Level Term Insurance. In this particular kind of insurance, the premium continues to be same to get given time period years. It would likely be 10, 15, 20 and three. It is apposite to note here that insurance becomes costlier with time. So, if the term is longer, the premium amount could higher.